9 Things to Look For in Your Financial Reporting

You’ve received your financial statements for the year, and now you’re staring at a balance sheet, income statement and cash flow statement hoping to derive some answers from your financial reporting. But what does any of it even mean?

How do you know if your business is in a good spot or if you are even improving?

Let’s look at some items you should look for in your financial reporting and simple financial ratios to calculate to measure your growth and success.

What are Ratios in Your Financial Reporting?

Financial ratios show your company’s performance in critical areas, such as how well you can cover your debt. They allow you to understand your financial statements and track your performance over time.

Financial reporting and financial ratios don’t have to be complex. Some simple calculations can offer so much insight into your business financials.

Financial Reporting – Balance Sheet Ratios

1. Current Ratio

Current ratio measures liquidity which is how easily current assets can be converted to cash to cover short-term liabilities. 

The higher the current ratio, the more liquid your company is and, therefore, the easier you can cover your short-term debts. While your business may not be there yet, a current ratio between 1.5 and 3 is considered healthy.

Current Ratio = Current Assets / Current Liabilities

Both current assets and current liabilities are items to be either received or owed within the year and should be shown as subtotals on your balance sheet. If they aren’t, here’s what each should include:

  • Current assets include accounts such as cash and cash equivalents, marketable securities, accounts receivable and inventory. 
  • Current liabilities include accounts such as bank overdrafts, accounts payable, accrued expenses, and the current portion of long-term debt.

2. Quick Ratio

Quick ratio measures how well you can pay debts with highly liquid assets. A standard quick ratio is one or more as companies below one will fail to pay off current debt obligations if left as is.

Quick Ratio = (Cash & Cash Equivalents + Marketable Securities + Accounts Receivable) / Current Liabilities

Inventory is not included in the quick ratio because companies usually cannot sell stock at the drop of a hat without offering considerable discounts to encourage customers to buy quickly.

+++
Relaxed crystal structures (calculated, ±0.05 eV/atom)

### LiIrZn2
Space group Fm-3m (No. 225), 16 atoms in the conventional cell
Cell: a = 5.994 Å
Li ×4 at 0.5000 0.5000 0.5000; neighbours 8 Zn at 2.60 Å, 6 Ir at 3.00 Å
Zn ×8 at 0.7500 0.2500 0.2500; neighbours 4 Ir at 2.60 Å, 4 Li at 2.60 Å, 6 Zn at 3.00 Å
Ir ×4 at 0.0000 0.0000 0.0000; neighbours 8 Zn at 2.60 Å, 6 Li at 3.00 Å
Volume 53.8 Å³ per formula unit, formation energy -0.298 eV/atom
Same arrangement of atoms: ScMoTc2, LiPd2Al, YbPd2Hg, Nb2CrTc

---

### CrN3O4
Space group P-1 (No. 2), 64 atoms in the conventional cell
Cell: a = 7.645 Å, b = 7.732 Å, c = 17.580 Å, α = 91.67 °, β = 101.42 °, γ = 106.66 °
Cr ×2 at 0.1958 0.2237 0.8672; neighbours 3 N at 1.56–2.54 Å, 4 O at 1.83–1.94 Å
Cr ×2 at 0.7780 0.2801 0.1577; neighbours 3 N at 1.55–2.43 Å, 4 O at 1.85–1.94 Å
Cr ×2 at 0.8468 0.6486 0.6955; neighbours 4 O at 1.58–1.98 Å, 1 N at 1.77 Å
Cr ×2 at 0.4725 0.9547 0.3582; neighbours 3 O at 1.58–1.80 Å, 2 N at 1.79–2.09 Å
N ×2 at 0.6391 0.2782 0.8903; neighbours 1 N at 1.10 Å
N ×2 at 0.0714 0.3486 0.0451; neighbours 1 N at 1.10 Å
N ×2 at 0.2263 0.4286 0.8894; neighbours 2 Cr at 1.56–2.43 Å
N ×2 at 0.8013 0.0922 0.1761; neighbours 2 Cr at 1.55–2.54 Å
N ×2 at 0.4879 0.2565 0.8793; neighbours 1 N at 1.10 Å, 1 Cr at 2.14 Å
N ×2 at 0.9701 0.3222 0.0828; neighbours 1 N at 1.10 Å, 1 Cr at 2.13 Å
N ×2 at 0.0201 0.3364 0.5844; neighbours 1 N at 1.10 Å
N ×2 at 0.5875 0.2337 0.3896; neighbours 1 N at 1.10 Å, 1 Cr at 2.09 Å
N ×2 at 0.4185 0.1283 0.5571; neighbours 1 O at 1.17 Å, 1 Cr at 1.79 Å
N ×2 at 0.0032 0.1867 0.3494; neighbours 1 O at 1.17 Å, 1 Cr at 1.77 Å
N ×2 at 0.9504 0.2832 0.5240; neighbours 1 N at 1.10 Å
N ×2 at 0.6297 0.3794 0.4071; neighbours 1 N at 1.10 Å
O ×2 at 0.2188 0.1160 0.9593; neighbours 1 O at 1.42 Å, 1 Cr at 1.84 Å
O ×2 at 0.5747 0.2050 0.0662; neighbours 1 O at 1.29 Å, 1 Cr at 1.94 Å
O ×2 at 0.0304 0.0883 0.9209; neighbours 1 O at 1.42 Å, 1 Cr at 1.83 Å
O ×2 at 0.5084 0.2176 0.1275; neighbours 1 O at 1.29 Å, 1 Cr at 1.94 Å
O ×2 at 0.1603 0.2202 0.7545; neighbours 1 O at 1.29 Å, 1 Cr at 1.94 Å
O ×2 at 0.9616 0.4407 0.2382; neighbours 1 O at 1.42 Å, 2 Cr at 1.90–1.98 Å
O ×2 at 0.0009 0.1820 0.7743; neighbours 1 O at 1.29 Å, 1 Cr at 1.93 Å
O ×2 at 0.7776 0.3897 0.2527; neighbours 1 O at 1.42 Å, 1 Cr at 1.85 Å
O ×2 at 0.7384 0.6345 0.7800; neighbours 1 O at 1.44 Å, 1 Cr at 1.83 Å
O ×2 at 0.5018 0.9685 0.2591; neighbours 1 O at 1.44 Å, 1 Cr at 1.80 Å
O ×2 at 0.7247 0.7848 0.7352; neighbours 1 O at 1.44 Å, 1 Cr at 1.80 Å
O ×2 at 0.4827 0.7907 0.2854; neighbours 1 O at 1.44 Å, 1 Cr at 1.80 Å
O ×2 at 0.9020 0.0567 0.3668; neighbours 1 N at 1.17 Å
O ×2 at 0.3137 0.1883 0.5172; neighbours 1 N at 1.17 Å
O ×2 at 0.7269 0.5047 0.6247; neighbours 1 Cr at 1.58 Å
O ×2 at 0.2729 0.9445 0.3728; neighbours 1 Cr at 1.58 Å
Volume 121.5 Å³ per formula unit, formation energy -0.232 eV/atom

---

### Ni7Fe5S16
Space group P1 (No. 1), 56 atoms in the conventional cell
Cell: a = 6.619 Å, b = 6.698 Å, c = 21.902 Å, α = 82.16 °, β = 81.70 °, γ = 60.66 °
Fe ×1 at 0.8426 0.8477 0.9677; neighbours 4 S at 2.17–2.20 Å
Fe ×1 at 0.3755 0.3714 0.8731; neighbours 6 S at 2.25–2.28 Å
Fe ×1 at 0.2558 0.2401 0.7432; neighbours 6 S at 2.23–2.33 Å
Fe ×1 at 0.1377 0.1253 0.6272; neighbours 6 S at 2.24–2.35 Å
Fe ×1 at 0.9963 0.9976 0.4989; neighbours 6 S at 2.25–2.29 Å
Fe ×1 at 0.6062 0.1252 0.6269; neighbours 6 S at 2.24–2.35 Å
Fe ×1 at 0.8774 0.8760 0.3774; neighbours 6 S at 2.25–2.29 Å
+++

3. Debt to Equity Ratio

The Debt to Equity Ratio measures how much your business relies on equity versus borrowed funds. A healthy debt to equity ratio is between 1 and 1.5.

Debt to Equity Ratio = Total Debt / Owner’s or Shareholder’s Equity

While how you fund your company varies based on the situation, a very high debt-to-equity ratio is often associated with increased risk as the company has aggressively financed its growth with debt.

Financial Reporting – Income Statement Ratios

4. Gross Profit Margin

Gross Profit Margin measures how much your business makes per dollar earned, excluding general operating expenses, which you have to spend to keep your business running, such as rent and utilities.

Gross Profit Margin = (Net Sales – Cost of Goods Sold) / Net Sales

Net Sales is sales revenue subtracting any returns, allowances and discounts.

Gross profit margin can be improved by increasing prices or lowering the cost of goods sold, such as receiving discounts for buying in bulk or implementing automation.

5. Operating Profit Margin

Unrelated to the page above, numbers from a calculation:
~~~
Polymorphs of CsMg14C (calculated, ±10 kJ/mol)

A) P1, 384.7 Å³ per formula unit, energy above the lowest 4.7 kJ/mol
   Cs: 20 Mg at 3.48–4.69 Å, 2 C at 3.57 Å
   Mg: 6 to 12 Mg at 2.97–3.48 Å, 0 to 1 C at 2.12–2.21 Å, 0 to 3 Cs at 3.48–4.69 Å
   C: 5 Mg at 2.12–2.21 Å, 2 Cs at 3.57 Å

B) P1, 385.6 Å³ per formula unit, energy above the lowest 0.0 kJ/mol
   Cs: 20 Mg at 3.42–4.46 Å
   Mg: 8 to 11 Mg at 2.95–3.44 Å, 0 to 3 Cs at 3.42–4.46 Å, 0 to 1 C at 2.19–2.26 Å
   C: 6 Mg at 2.19–2.26 Å


Crystal structures (±0.04 eV per atom)

CsC2O2
Space group C2/m (No. 12), 20 atoms in the conventional cell
Cell: a = 10.950 Å, b = 6.960 Å, c = 4.746 Å, β = 93.30 °
Cs ×4 at 0.1546 0.5000 0.8011; neighbours 8 O at 2.99–3.40 Å
C ×8 at 0.9520 0.1058 0.6027; neighbours 1 O at 1.25 Å, 2 C at 1.47 Å
O ×8 at 0.8944 0.2345 0.7224; neighbours 1 C at 1.25 Å, 4 Cs at 2.99–3.40 Å
Volume 90.3 Å³ per formula unit, formation energy -5.80 eV per formula unit

Cs4CO4
Space group R3m (No. 160), 27 atoms in the conventional cell
Cell: a = 8.445 Å, c = 10.453 Å
Cs ×9 at 0.1843 0.3687 0.9236; neighbours 6 O at 2.73–3.76 Å, 1 C at 2.88 Å
Cs ×3 at 0.3333 0.6667 0.2188; neighbours 6 O at 2.76–3.69 Å, 1 C at 2.88 Å
C ×3 at 0.3333 0.6667 0.4940; neighbours 4 O at 1.43 Å, 4 Cs at 2.88 Å
O ×9 at 0.2413 0.7587 0.4488; neighbours 1 C at 1.43 Å, 6 Cs at 2.76–3.69 Å
O ×3 at 0.3333 0.6667 0.6310; neighbours 1 C at 1.43 Å, 6 Cs at 2.73–3.76 Å
Volume 215.2 Å³ per formula unit, formation energy -13.08 eV per formula unit

CsCO2
Space group P2_1/c (No. 14), 32 atoms in the conventional cell
Cell: a = 6.502 Å, b = 10.830 Å, c = 8.557 Å, β = 97.53 °
Cs ×4 at 0.7847 0.7975 0.9809; neighbours 9 O at 3.04–3.53 Å
Cs ×4 at 0.2676 0.9103 0.6655; neighbours 10 O at 3.03–3.67 Å
C ×4 at 0.3349 0.8916 0.1651; neighbours 2 O at 1.26 Å, 1 C at 1.53 Å
C ×4 at 0.1896 0.9438 0.2753; neighbours 2 O at 1.26 Å, 1 C at 1.53 Å
O ×4 at 0.7714 0.9498 0.6686; neighbours 1 C at 1.26 Å, 5 Cs at 3.13–3.30 Å
O ×4 at 0.2747 0.8932 0.0196; neighbours 1 C at 1.26 Å, 5 Cs at 3.03–3.53 Å
O ×4 at 0.0444 0.6256 0.8046; neighbours 1 C at 1.26 Å, 5 Cs at 3.04–3.67 Å
O ×4 at 0.5032 0.8478 0.2325; neighbours 1 C at 1.26 Å, 4 Cs at 3.05–3.20 Å
Volume 74.7 Å³ per formula unit, formation energy -7.02 eV per formula unit

Cs2CO3
Space group P2_1/c (No. 14), 24 atoms in the conventional cell
Cell: a = 6.098 Å, b = 10.255 Å, c = 7.895 Å, β = 97.59 °
Cs ×4 at 0.7432 0.9159 0.1827; neighbours 9 O at 3.06–3.91 Å
Cs ×4 at 0.7613 0.2861 0.0210; neighbours 7 O at 2.94–3.72 Å
C ×4 at 0.7422 0.5787 0.2620; neighbours 3 O at 1.29 Å
O ×4 at 0.5750 0.8497 0.7875; neighbours 1 C at 1.29 Å, 5 Cs at 3.04–3.23 Å
O ×4 at 0.8923 0.8770 0.6767; neighbours 1 C at 1.29 Å, 6 Cs at 2.94–3.91 Å
O ×4 at 0.7584 0.4620 0.3247; neighbours 1 C at 1.29 Å, 5 Cs at 2.98–3.10 Å
Volume 122.4 Å³ per formula unit, formation energy -11.84 eV per formula unit

Cs4CO4
Space group P-43m (No. 215), 9 atoms in the conventional cell
Cell: a = 5.991 Å
Cs ×4 at 0.2772 0.7228 0.7228; neighbours 6 O at 2.75–3.70 Å, 1 C at 2.88 Å
C ×1 at 0.0000 0.0000 0.0000; neighbours 4 O at 1.43 Å, 4 Cs at 2.88 Å
O ×4 at 0.8623 0.8623 0.8623; neighbours 1 C at 1.43 Å, 6 Cs at 2.75–3.70 Å
Volume 215.0 Å³ per formula unit, formation energy -13.08 eV per formula unit
Same arrangement of atoms: Rb4CO4

CsPrC2O6
Space group P-1 (No. 2), 40 atoms in the conventional cell
Cell: a = 8.509 Å, b = 8.773 Å, c = 8.890 Å, α = 98.29 °, β = 96.13 °, γ = 115.44 °
~~~

Operating Profit Margin measures how much your business makes per dollar earned, including general operating expenses.

Operating Profit Margin = EBITDA / Sales Revenue

EBITDA means earnings before interest, taxes, depreciation and amortization, so you take your net income and add back those expenses. 

The purpose of using EBITDA is to remove factors that business owners have discretion over, such as debt financing, methods of depreciation and taxes and therefore shows the firms’ financial performance without the impact of its capital structure.

6. Net Profit Margin

Net Profit Margin measures the relationship between your bottom line and your sales revenue.

Net Profit Margin = Net Income / Sales Revenue

A company with a higher net profit margin than others in its industry is more efficiently converting revenue into profit, which is important as that translates into cash in the bank. 

If you are comparing ratios to those of your peers, be sure to only compare to those in your industry, as ratios between industries can vary significantly.

Financial Reporting – Cash Flow Statement Ratios

7. Current Liability Coverage

Current Liability Coverage measures how much cash you have available to pay off debt in the near future.

Current Liability Coverage = Net Cash From Operating Activities / Average Current Liabilities

Average current liabilities are calculated by taking current liabilities at the beginning and the end of the period and adding them together, then dividing them by two.

If your current liability coverage exceeds one, you have enough money to pay off your current liabilities.

8. Cash Flow Coverage

Cash Flow Coverage measures how well you can pay off debt with cash.

Cash Flow Coverage = Net Cash From Operating Activities / Total Debt

Your cash flow coverage represents the number of times you can pay your principal and interest with your current cash flow.

9. Cash Flow Margin

Cash Flow Margin measures how efficiently you convert your sales into cash.

Cash Flow Margin = Net Cash From Operating Activities / Net Sales

If your cash flow margin is negative, your company loses money even though it generates positive sales revenue. It may indicate the need to borrow or raise money through investors to continue unless your company has invested in a project that is expected to increase cash flow when complete.

The piece is interrupted here by simulation data:
# Polymorphs of Li4Cr3Fe2V3O16 (computed, from a machine-learned potential, ±7 meV/atom)

A) Cm, 272.5 Å³ per formula unit, relative energy 3 meV/atom; a = 9.910 Å, b = 5.810 Å, c = 9.466 Å, β = 90.4 °
   Li: 4 O at 1.76–1.96 Å
   V: 6 O at 1.77–2.05 Å, 0 to 1 V at 2.85 Å
   Cr: 6 O at 1.93–2.03 Å
   Fe: 6 O at 1.93–2.30 Å
   O: 1 Li at 1.76–1.96 Å, 0 to 1 Fe at 1.93–2.30 Å, 0 to 2 Cr at 1.93–2.03 Å, 0 to 2 V at 1.77–2.05 Å

B) P1, 273.3 Å³ per formula unit, relative energy 0 meV/atom; a = 5.748 Å, b = 5.759 Å, c = 9.487 Å, α = 89.3 °, β = 88.7 °, γ = 60.5 °
   Li: 4 O at 1.77–1.96 Å
   V: 6 O at 1.72–2.20 Å, 0 to 1 V at 2.82 Å
   Cr: 6 O at 1.94–2.04 Å
   Fe: 6 O at 1.90–2.38 Å
   O: 1 Li at 1.77–1.96 Å, 0 to 1 Fe at 1.90–2.38 Å, 0 to 2 V at 1.72–2.20 Å, 0 to 2 Cr at 1.94–2.04 Å

# Polymorphs of Li4Cr3Fe3O12 (±3 kcal/mol)

1) P-1, 211.8 Å³ per formula unit, relative energy 0.0 kcal/mol
   Li: 6 O at 2.06–2.33 Å
   Cr: 6 O at 1.85–2.01 Å
   Fe: 6 O at 1.94–2.10 Å
   O: 1 to 2 Fe at 1.94–2.10 Å, 1 to 2 Cr at 1.85–2.01 Å, 2 Li at 2.06–2.33 Å
2) F222, 204.0 Å³ per formula unit, relative energy 1.4 kcal/mol
   Li: 4 to 6 O at 1.93–2.43 Å
   Cr: 6 O at 1.90–1.99 Å
   Fe: 6 O at 1.93–2.06 Å
   O: 1 to 2 Li at 1.93–2.43 Å, 1 to 2 Cr at 1.90–1.99 Å, 1 to 2 Fe at 1.93–2.06 Å

# Polymorphs of Li4Cr3Fe5O16 (±4 kcal/mol)

1) P1, 272.3 Å³ per formula unit, energy above the lowest 0.0 kcal/mol
   Li: 4 O at 1.75–1.98 Å
   Cr: 6 O at 1.78–2.08 Å
   Fe: 6 O at 1.85–2.21 Å
   O: 0 to 2 Cr at 1.78–2.08 Å, 1 Li at 1.75–1.98 Å, 1 to 3 Fe at 1.85–2.21 Å
2) Cm, 264.2 Å³ per formula unit, energy above the lowest 7.5 kcal/mol
   Li: 4 O at 1.74–2.00 Å
   Cr: 6 O at 1.93–1.98 Å
   Fe: 6 O at 1.85–2.13 Å
   O: 1 Li at 1.74–2.00 Å, 1 to 3 Fe at 1.85–2.13 Å, 0 to 2 Cr at 1.93–1.98 Å

Need Help Analyzing Your Financial Reporting?

When you understand and can analyze your financial statements, you can make sound business decisions based on valuable insights throughout the year.

This is where Shetland Financial can help. We’ll produce monthly or quarterly financial statements, so you know where your money is going and help you understand what to look for.

Contact us today to learn more about our financial reporting services and how we can help you grow your business.